Which lines below have "SrCa7Mn6Al2O20" in them? List them unchanged.

=====
## Crystal structures (computed, ±0.7 kcal/mol per atom)

SrCa7Mn6Al2O20
Space group P1 (No. 1), 36 atoms in the conventional cell
Cell: a = 7.520 Å, b = 7.573 Å, c = 7.597 Å, α = 89.81 °, β = 89.99 °, γ = 89.95 °
Sr ×1 at 0.2436 0.2594 0.2654; neighbours 12 O at 2.63–3.17 Å
Ca ×1 at 0.7444 0.2336 0.2424; neighbours 9 O at 2.33–3.02 Å
Ca ×1 at 0.2426 0.2884 0.7378; neighbours 10 O at 2.34–3.11 Å
Ca ×1 at 0.7416 0.2047 0.7478; neighbours 9 O at 2.34–2.99 Å
Ca ×1 at 0.2420 0.7425 0.2735; neighbours 9 O at 2.37–2.98 Å
Ca ×1 at 0.7426 0.7516 0.2621; neighbours 8 O at 2.30–2.66 Å
Ca ×1 at 0.2433 0.7350 0.7325; neighbours 10 O at 2.38–3.14 Å
Ca ×1 at 0.7433 0.7329 0.7348; neighbours 8 O at 2.26–2.93 Å
Mn ×1 at 0.9886 0.9820 0.5069; neighbours 6 O at 1.89–2.41 Å
Mn ×1 at 0.4968 0.9816 0.5065; neighbours 6 O at 1.89–2.41 Å
Mn ×1 at 0.9771 0.4972 0.0064; neighbours 5 O at 1.90–2.03 Å
Mn ×1 at 0.5100 0.4966 0.0069; neighbours 5 O at 1.90–2.03 Å
Mn ×1 at 0.9881 0.4913 0.5041; neighbours 5 O at 1.85–1.94 Å
Mn ×1 at 0.4983 0.4908 0.5042; neighbours 5 O at 1.85–1.94 Å
Al ×1 at 0.0204 0.0276 0.9888; neighbours 4 O at 1.73 Å
Al ×1 at 0.4653 0.0267 0.9896; neighbours 4 O at 1.73 Å
O ×1 at 0.2427 0.9524 0.5062; neighbours 2 Mn at 1.92 Å, 3 Ca at 2.38–3.10 Å, 1 Sr at 2.95 Å
O ×1 at 0.7427 0.0222 0.4773; neighbours 2 Mn at 1.89 Å, 4 Ca at 2.39–2.93 Å
O ×1 at 0.2435 0.5370 0.0213; neighbours 2 Mn at 2.03 Å, 3 Ca at 2.47–2.87 Å, 1 Sr at 2.80 Å
O ×1 at 0.7433 0.5990 0.0012; neighbours 2 Mn at 1.92 Å, 2 Ca at 2.26–2.30 Å
O ×1 at 0.2433 0.5202 0.4932; neighbours 2 Mn at 1.93 Å, 3 Ca at 2.37–2.55 Å, 1 Sr at 2.63 Å
O ×1 at 0.9266 0.2374 0.9931; neighbours 1 Al at 1.74 Å, 1 Mn at 2.01 Å, 3 Ca at 2.34–3.09 Å, 1 Sr at 3.16 Å
O ×1 at 0.5594 0.2361 0.9961; neighbours 1 Al at 1.74 Å, 1 Mn at 2.01 Å, 3 Ca at 2.33–3.11 Å, 1 Sr at 3.14 Å
O ×1 at 0.0077 0.2366 0.5255; neighbours 2 Mn at 1.94 Å, 3 Ca at 2.43–2.92 Å, 1 Sr at 2.66 Å
O ×1 at 0.4771 0.2360 0.5250; neighbours 2 Mn at 1.94 Å, 3 Ca at 2.43–2.94 Å, 1 Sr at 2.65 Å
O ×1 at 0.2429 0.0782 0.9641; neighbours 2 Al at 1.73 Å, 2 Ca at 2.34–3.14 Å, 1 Sr at 2.67 Å
O ×1 at 0.9462 0.7315 0.4929; neighbours 2 Mn at 1.85–1.93 Å, 4 Ca at 2.33–2.88 Å
O ×1 at 0.5400 0.7311 0.4945; neighbours 2 Mn at 1.85–1.93 Å, 4 Ca at 2.34–2.87 Å
O ×1 at 0.9922 0.9315 0.1943; neighbours 1 Al at 1.73 Å, 3 Ca at 2.38–2.97 Å, 1 Mn at 2.41 Å, 1 Sr at 3.17 Å
O ×1 at 0.4916 0.9287 0.1945; neighbours 1 Al at 1.73 Å, 3 Ca at 2.37–3.02 Å, 1 Mn at 2.41 Å, 1 Sr at 3.17 Å
O ×1 at 0.9587 0.9337 0.7908; neighbours 1 Al at 1.73 Å, 1 Mn at 2.20 Å, 3 Ca at 2.26–2.65 Å
O ×1 at 0.5278 0.9342 0.7911; neighbours 1 Al at 1.73 Å, 1 Mn at 2.20 Å, 3 Ca at 2.27–2.66 Å
O ×1 at 0.9571 0.4728 0.2573; neighbours 2 Mn at 1.90–1.92 Å, 3 Ca at 2.42–2.96 Å, 1 Sr at 2.69 Å
O ×1 at 0.5308 0.4731 0.2577; neighbours 2 Mn at 1.89–1.92 Å, 3 Ca at 2.43–2.98 Å, 1 Sr at 2.70 Å
O ×1 at 0.9932 0.5095 0.7571; neighbours 2 Mn at 1.90–1.93 Å, 4 Ca at 2.52–2.99 Å
O ×1 at 0.4950 0.5067 0.7573; neighbours 2 Mn at 1.90–1.93 Å, 4 Ca at 2.52–2.94 Å
Volume 432.7 Å³ per formula unit, formation energy -2308 kcal/mol

---

SrCa7Mn6Al2O20
Space group P1 (No. 1), 144 atoms in the conventional cell
Cell: a = 10.608 Å, b = 10.626 Å, c = 15.275 Å, α = 90.36 °, β = 90.01 °, γ = 90.83 °
Sr: neighbours 8 to 11 O at 2.44–3.08 Å
Ca: neighbours 7 to 11 O at 2.26–3.14 Å
Mn: neighbours 4 to 6 O at 1.81–2.32 Å
Al: neighbours 4 to 6 O at 1.72–2.14 Å
=====

SrCa7Mn6Al2O20
SrCa7Mn6Al2O20